Declaration on the assassination of Aldemar Parra Garcia

Declaration on the assassination of Aldemar Parra Garcia Monday, January 23rd 2017 The undersigning organizations condemn the assassination of Aldemar Parra García and express our deepest condolences to his family. Facts On January 7, Aldemar was assassinated by two unidentified gunmen on a motorcycle on the route from El Hatillo to La Loma in broad daylight. He was a community leader and active trade unionist, until recently employed in the mine of Colombian Natural Resources (CNR). Parra leaves his wife and three children behind. Regional context The murder of Aldemar is not an isolated incident. Unfortunately, this murder fits a pattern of violence against civil society and their leaders that we see across Colombia and in the mining region of Cesar. According to the report ‘Civil society under Threat’, in Cesar at least 200 leaders became victims of threats, assaults and killings during the period 2012‐2016. It is important to point out that all of these victims are social leaders whose efforts are considered by certain sectors of the Cesar population to be critical of the impact of mining activities in the region. Most of these acts are claimed by or carry the signature of neo‐paramilitary groups, who claim to defend the interests of the mining companies and other economic actors in the region. For example, last September Néstor Iván Martínez, leader of an Afro‐Colombian community resisting the expansion of the mines owned by the American mining company Drummond, was assassinated shortly after having been threatened by a neo‐paramilitary group. Aldemar was an active member of the community of El Hatillo; a rural community that since 2010 has been involved in a lengthy process of involuntary resettlement with three mining companies. He was a family member of several community leaders who were critical towards a resettlement plan recently proposed by the mining companies. Since 2014 the community has reported an increasing number of security incidents, e.g. leaflets, text messages or phone calls threatening community members. Since September 2016, inhabitants of El Hatillo have reported the presence of unidentified armed men in the vicinity during the hours of darkness. The condemnation of the murder of Aldemar by Prodeco and Drummond (as a specific incident) is a first step, but more actions are necessary to effectively mitigate the violence against civil society in Cesar. We urge the Colombian authorities  to not treat the assassination of Aldemar Parra Garcia as an isolated incident, but address it in the context of a pattern of acts of intimidation and violence directed against civil society in Cesar, and  to undertake – in line with the peace agreements – effective actions to crack down on and prosecute the members of any illegal armed group that operates in the mining region of Cesar. We urge the mining companies  to publicly distance themselves from neo‐paramilitary groups that claim to operate in their interests,  to actively take up a role in assuring that the security of those that are critical of the impact of mining in Cesar is guaranteed, and  to search for effective and just solutions for the impacts of mining on the local population in the region, including remediation of grave human rights violations in the recent past, and addressing dwindling livelihood opportunities and unhealthy and unsafe working conditions. List of Signatories: Organisation Acción Ecologica African Uranium Alliance AG Bergbau und Menschenrechte in Kolumbien ‐ Berlin AGEH ‐ Arbeitsgemeinschaft für Entwicklungshilfe Amigos de la Tierra España ASK ‐ Arbeitsgruppe Schweiz‐Kolumbien Asociación ambiental e cultural Petón do Lobo, Galicia Asociación gallega Cova Crea, Galicia Bocas de Ceniza Waterkeeper Both ENDS Buirer für Buir BUND ‐ Friends of the Earth Germany BUND Sachsen BürgerBegehren Klimaschutz CENSAT agua viva ‐ Friends of the Earth Colombia Center for Environment ‐ Friends of the Earth BiH Christliche Initiative Romero CNV Internationaal Country International Network Ecuador International Network Germany Germany Spain Switzerland Spain Spain Colombia The Netherlands Germany Germany Germany Germany Colombia Bosnia and Herzegovina Germany The Netherlands Coal Action Network CoalSwarm Colombia Caravana UK Lawyers' Group Colombia Solidaritet Colombia Solidarity Campaign ContraMINAcción, Galicia Cooperacción Dachverband der Kritischen Aktionäre Earth Law Center Environmental Rights Action Facing Finance FIAN Deutschland FNV Mondiaal Forschungs‐ und Dokumentationszentrum Chile‐Lateinamerika Friends of the Earth Australia Friends of the Earth Canada Friends of the Earth England, Wales and Northern Ireland (EWNI) Friends of the Earth International Friends of the Earth Japan Friends of the Siberian Forests GegenStrömung / CounterCurrent GIP‐LAWS (Ghana Integrated Platform on Land, Water and Seed Struggles) Global 2000 ‐ Friends of the Earth Austria groundWork, Friends of the Earth South Africa Informationsstelle Peru International Oil Working Group JA!Justica Ambiental ‐ FOE Mozambique Kohleausstieg Berlin kolko ‐ Menschenrechte für Kolumbien Kolumbiengruppe Hamburg Latin American Mining Monitoring Programme Leave it in the Ground Inititative (LINGO) Les Amis de la Terre LIGA ‐ Lüner Initiative gegen globale Armut Lock the Gate Alliance London Mining Network Market Forces MISEREOR Network Movement for Justice and Development NOAH ‐ Friends of the Earth Denmark OCMAL ‐ Observatorio de Conflictos Mineros de América Latina PAS ‐ Pensamiento y Acción Social PAX pax christi Solidarität Eine Welt UK USA UK Denmark UK Spain Peru Germany USA Nigeria Germany Germany The Netherlands Germany Australia Canada UK International Network Japan Russia Germany Ghana Austria South Africa Germany International Network Mozambique Germany Germany Germany UK Mexico France Germany Australia UK Australia Germany Sierra Leone Denmark International Network Colombia The Netherlands Germany philippinenbüro PowerShift Pro Natura ‐ Friends of the Earth Switzerland Progressio Re:Common Rettet den Regenwald Robin Wood Russian Social‐Ecological Union ‐ Friends of the Earth Russia Salva la Selva Sociedade Histórica e Cultural Coluna Sanfins, Galicia SOMO South Durban Community Environmental Alliance Southern Africa Rural Women’s Assembly terre des hommes ‐ Hilfe für Kinder in Not The Gaia Foundation The People’s Dialogue This Changes Everything Umweltgewerkschaft Düsseldorf urgewald Waterkeeper Alliance WEED e.V. – World Economy, Ecology & Development WoMin African Gender and Extractives Alliance Yasunidos Ecuador Yasunidos Germany YLNM ‐ Yes to Life, No to Mining Zelena Istra ‐ Green Istria Germany Germany Switzerland UK Italy Germany Germany Russia Spain Spain The Netherlands South Africa South Africa Germany UK International Network UK Germany Germany International Network Germany South Africa Ecuador Germany International Network Croatia

== To do ==
Starting at the line with "enthalpies, computed", write out the rest of the lines below.

== Input ==
=====
Bond dissociation enthalpies, computed (isolated molecules, 298.15 K, ±0.02 eV)

CSC(F)CS(C)(=O)=O

bond: radicals formed | bond dissociation enthalpy (eV)
C-S: [CH2]C(F)SC + C[S](=O)=O | 3.093
C-S: C[S] + CS(=O)(=O)C[CH]F | 3.164
C-S: CSC(F)C[S](=O)=O + [CH3] (methyl radical) | 3.169
C-S: [CH3] (methyl radical) + CS(=O)(=O)CC(F)[S] | 3.275
C-C: CS[CH]F + [CH2]S(C)(=O)=O | 3.885
C-H: CS[C](F)CS(C)(=O)=O + [H] (hydrogen atom) | 4.115
C-H: [CH2]SC(F)CS(C)(=O)=O + [H] (hydrogen atom) | 4.162
C-H: CSC(F)[CH]S(C)(=O)=O + [H] (hydrogen atom) | 4.469
C-F: CS[CH]CS(C)(=O)=O + [F] (fluorine atom) | 4.517
C-H: [CH2]S(=O)(=O)CC(F)SC + [H] (hydrogen atom) | 4.561

CSCC(F)CC#N

C-S: C[S] + [CH2]C(F)CC#N | 3.213
C-S: [CH3] (methyl radical) + N#CCC(F)C[S] | 3.214
C-C: CSC[CH]F + [CH2]C#N | 3.601
C-C: [CH2]SC + N#CC[CH]F | 3.711
C-H: CS[CH]C(F)CC#N + [H] (hydrogen atom) | 4.033
C-H: [CH2]SCC(F)CC#N + [H] (hydrogen atom) | 4.109
C-H: CSCC(F)[CH]C#N + [H] (hydrogen atom) | 4.142
C-H: CSC[C](F)CC#N + [H] (hydrogen atom) | 4.249
C-F: CSC[CH]CC#N + [F] (fluorine atom) | 4.898
C-C: [CH2]C(F)CSC + [C]#N | 5.252

C[Si](C)(C)C(F)CC1CC1

C-C: C[Si](C)(C)[CH]F + [CH2]C1CC1 | 3.602
C-Si: C[Si](C)C + F[CH]CC1CC1 | 3.736
C-H: C[Si](C)(C)[C](F)CC1CC1 + [H] (hydrogen atom) | 4.016
C-Si: [CH3] (methyl radical) + C[Si](C)C(F)CC1CC1 | 4.025
C-H: C[Si](C)(C)C(F)[CH]C1CC1 + [H] (hydrogen atom) | 4.128
C-C: [CH2]C(F)[Si](C)(C)C + [CH]1CC1 | 4.202
C-H: [CH2][Si](C)(C)C(F)CC1CC1 + [H] (hydrogen atom) | 4.378
C-H: C[Si](C)(C)C(F)C[C]1CC1 + [H] (hydrogen atom) | 4.625
C-F: C[Si](C)(C)[CH]CC1CC1 + [F] (fluorine atom) | 4.672
C-H: C[Si](C)(C)C(F)CC1[CH]C1 + [H] (hydrogen atom) | 4.714

C[Si](C)(C)CC(F)c1ccccc1

C-C: [CH2][Si](C)(C)C + F[CH]c1ccccc1 | 3.410
C-H: C[Si](C)(C)C[C](F)c1ccccc1 + [H] (hydrogen atom) | 3.698
C-Si: [CH3] (methyl radical) + C[Si](C)CC(F)c1ccccc1 | 4.034
C-Si: C[Si](C)C + [CH2]C(F)c1ccccc1 | 4.051
C-H: C[Si](C)(C)[CH]C(F)c1ccccc1 + [H] (hydrogen atom) | 4.298
C-F: C[Si](C)(C)C[CH]c1ccccc1 + [F] (fluorine atom) | 4.360
C-H: [CH2][Si](C)(C)CC(F)c1ccccc1 + [H] (hydrogen atom) | 4.379
C-C: C[Si](C)(C)C[CH]F + [c]1ccccc1 (phenyl radical) | 4.454
C-H: C[Si](C)(C)CC(F)c1c[c]ccc1 + [H] (hydrogen atom) | 4.885
C-H: C[Si](C)(C)CC(F)c1[c]cccc1 + [H] (hydrogen atom) | 4.885
C-H: C[Si](C)(C)CC(F)c1cc[c]cc1 + [H] (hydrogen atom) | 4.896

Cc1ccc(C(C)F)cc1

C-C: Cc1ccc([CH]F)cc1 + [CH3] (methyl radical) | 3.475
C-H: C[C](F)c1ccc(C)cc1 + [H] (hydrogen atom) | 3.765
C-H: [CH2]c1ccc(C(C)F)cc1 + [H] (hydrogen atom) | 3.876
C-F: C[CH]c1ccc(C)cc1 + [F] (fluorine atom) | 4.422
C-C: Cc1cc[c]cc1 + C[CH]F | 4.468
C-H: [CH2]C(F)c1ccc(C)cc1 + [H] (hydrogen atom) | 4.482
C-C: [CH3] (methyl radical) + CC(F)c1cc[c]cc1 | 4.483
C-H: Cc1c[c]c(C(C)F)cc1 + [H] (hydrogen atom) | 4.870
C-H: Cc1[c]cc(C(C)F)cc1 + [H] (hydrogen atom) | 4.878

Cc1ccc(CC(F)OC(F)(F)F)cc1

C-C: [CH2]c1ccc(C)cc1 + F[CH]OC(F)(F)F | 3.668
C-H: [CH2]c1ccc(CC(F)OC(F)(F)F)cc1 + [H] (hydrogen atom) | 3.888
C-H: Cc1ccc([CH]C(F)OC(F)(F)F)cc1 + [H] (hydrogen atom) | 3.943
C-O: Cc1ccc(CC([O])F)cc1 + F[C](F)F | 4.360
C-H: Cc1ccc(C[C](F)OC(F)(F)F)cc1 + [H] (hydrogen atom) | 4.422
C-C: [CH3] (methyl radical) + FC(Cc1cc[c]cc1)OC(F)(F)F | 4.496
C-O: Cc1ccc(C[CH]F)cc1 + [O]C(F)(F)F | 4.552
C-C: Cc1cc[c]cc1 + [CH2]C(F)OC(F)(F)F | 4.602
C-H: Cc1c[c]c(CC(F)OC(F)(F)F)cc1 + [H] (hydrogen atom) | 4.875
C-H: Cc1[c]cc(CC(F)OC(F)(F)F)cc1 + [H] (hydrogen atom) | 4.886
C-F: Cc1ccc(C[CH]OC(F)(F)F)cc1 + [F] (fluorine atom) | 5.121
=====

== Result ==
Bond dissociation enthalpies, computed (isolated molecules, 298.15 K, ±0.02 eV)

CSC(F)CS(C)(=O)=O

bond: radicals formed | bond dissociation enthalpy (eV)
C-S: [CH2]C(F)SC + C[S](=O)=O | 3.093
C-S: C[S] + CS(=O)(=O)C[CH]F | 3.164
C-S: CSC(F)C[S](=O)=O + [CH3] (methyl radical) | 3.169
C-S: [CH3] (methyl radical) + CS(=O)(=O)CC(F)[S] | 3.275
C-C: CS[CH]F + [CH2]S(C)(=O)=O | 3.885
C-H: CS[C](F)CS(C)(=O)=O + [H] (hydrogen atom) | 4.115
C-H: [CH2]SC(F)CS(C)(=O)=O + [H] (hydrogen atom) | 4.162
C-H: CSC(F)[CH]S(C)(=O)=O + [H] (hydrogen atom) | 4.469
C-F: CS[CH]CS(C)(=O)=O + [F] (fluorine atom) | 4.517
C-H: [CH2]S(=O)(=O)CC(F)SC + [H] (hydrogen atom) | 4.561

CSCC(F)CC#N

C-S: C[S] + [CH2]C(F)CC#N | 3.213
C-S: [CH3] (methyl radical) + N#CCC(F)C[S] | 3.214
C-C: CSC[CH]F + [CH2]C#N | 3.601
C-C: [CH2]SC + N#CC[CH]F | 3.711
C-H: CS[CH]C(F)CC#N + [H] (hydrogen atom) | 4.033
C-H: [CH2]SCC(F)CC#N + [H] (hydrogen atom) | 4.109
C-H: CSCC(F)[CH]C#N + [H] (hydrogen atom) | 4.142
C-H: CSC[C](F)CC#N + [H] (hydrogen atom) | 4.249
C-F: CSC[CH]CC#N + [F] (fluorine atom) | 4.898
C-C: [CH2]C(F)CSC + [C]#N | 5.252

C[Si](C)(C)C(F)CC1CC1

C-C: C[Si](C)(C)[CH]F + [CH2]C1CC1 | 3.602
C-Si: C[Si](C)C + F[CH]CC1CC1 | 3.736
C-H: C[Si](C)(C)[C](F)CC1CC1 + [H] (hydrogen atom) | 4.016
C-Si: [CH3] (methyl radical) + C[Si](C)C(F)CC1CC1 | 4.025
C-H: C[Si](C)(C)C(F)[CH]C1CC1 + [H] (hydrogen atom) | 4.128
C-C: [CH2]C(F)[Si](C)(C)C + [CH]1CC1 | 4.202
C-H: [CH2][Si](C)(C)C(F)CC1CC1 + [H] (hydrogen atom) | 4.378
C-H: C[Si](C)(C)C(F)C[C]1CC1 + [H] (hydrogen atom) | 4.625
C-F: C[Si](C)(C)[CH]CC1CC1 + [F] (fluorine atom) | 4.672
C-H: C[Si](C)(C)C(F)CC1[CH]C1 + [H] (hydrogen atom) | 4.714

C[Si](C)(C)CC(F)c1ccccc1

C-C: [CH2][Si](C)(C)C + F[CH]c1ccccc1 | 3.410
C-H: C[Si](C)(C)C[C](F)c1ccccc1 + [H] (hydrogen atom) | 3.698
C-Si: [CH3] (methyl radical) + C[Si](C)CC(F)c1ccccc1 | 4.034
C-Si: C[Si](C)C + [CH2]C(F)c1ccccc1 | 4.051
C-H: C[Si](C)(C)[CH]C(F)c1ccccc1 + [H] (hydrogen atom) | 4.298
C-F: C[Si](C)(C)C[CH]c1ccccc1 + [F] (fluorine atom) | 4.360
C-H: [CH2][Si](C)(C)CC(F)c1ccccc1 + [H] (hydrogen atom) | 4.379
C-C: C[Si](C)(C)C[CH]F + [c]1ccccc1 (phenyl radical) | 4.454
C-H: C[Si](C)(C)CC(F)c1c[c]ccc1 + [H] (hydrogen atom) | 4.885
C-H: C[Si](C)(C)CC(F)c1[c]cccc1 + [H] (hydrogen atom) | 4.885
C-H: C[Si](C)(C)CC(F)c1cc[c]cc1 + [H] (hydrogen atom) | 4.896

Cc1ccc(C(C)F)cc1

C-C: Cc1ccc([CH]F)cc1 + [CH3] (methyl radical) | 3.475
C-H: C[C](F)c1ccc(C)cc1 + [H] (hydrogen atom) | 3.765
C-H: [CH2]c1ccc(C(C)F)cc1 + [H] (hydrogen atom) | 3.876
C-F: C[CH]c1ccc(C)cc1 + [F] (fluorine atom) | 4.422
C-C: Cc1cc[c]cc1 + C[CH]F | 4.468
C-H: [CH2]C(F)c1ccc(C)cc1 + [H] (hydrogen atom) | 4.482
C-C: [CH3] (methyl radical) + CC(F)c1cc[c]cc1 | 4.483
C-H: Cc1c[c]c(C(C)F)cc1 + [H] (hydrogen atom) | 4.870
C-H: Cc1[c]cc(C(C)F)cc1 + [H] (hydrogen atom) | 4.878

Cc1ccc(CC(F)OC(F)(F)F)cc1

C-C: [CH2]c1ccc(C)cc1 + F[CH]OC(F)(F)F | 3.668
C-H: [CH2]c1ccc(CC(F)OC(F)(F)F)cc1 + [H] (hydrogen atom) | 3.888
C-H: Cc1ccc([CH]C(F)OC(F)(F)F)cc1 + [H] (hydrogen atom) | 3.943
C-O: Cc1ccc(CC([O])F)cc1 + F[C](F)F | 4.360
C-H: Cc1ccc(C[C](F)OC(F)(F)F)cc1 + [H] (hydrogen atom) | 4.422
C-C: [CH3] (methyl radical) + FC(Cc1cc[c]cc1)OC(F)(F)F | 4.496
C-O: Cc1ccc(C[CH]F)cc1 + [O]C(F)(F)F | 4.552
C-C: Cc1cc[c]cc1 + [CH2]C(F)OC(F)(F)F | 4.602
C-H: Cc1c[c]c(CC(F)OC(F)(F)F)cc1 + [H] (hydrogen atom) | 4.875
C-H: Cc1[c]cc(CC(F)OC(F)(F)F)cc1 + [H] (hydrogen atom) | 4.886
C-F: Cc1ccc(C[CH]OC(F)(F)F)cc1 + [F] (fluorine atom) | 5.121